Kolyma - The Berzin period
Kolyma: The white crematorium
Eduard Petrovich Berzin was Dalstroi’s first head. He was a confirmed Bolshevik and must once have believed in the accepted dogma that by working for the community, i.e. the Soviet Union, the prisoners could be turned into good Soviet citizens. But Russia soon became a victim of duplicity. While, on the one hand, Berzin thought the camps could produce better people, he also believed that the prisoners were counter-revolutionaries intent on overthrowing the Soviet Union.
How much does a prisoner cost? The Berzin years are remembered as Kolyma’s golden period. In one of Varlam Shalamov’s tales, a new group of prisoners are brought in and told what rations they will receive and what wages they will be paid. The speaker adds: “You will go back home in top hats.” Top hats were the symbol of capitalism in Soviet propaganda. It was difficult to find anything more extravagant in the Soviet idiom of the 1930s. It is true that Kolyma - except for the first year - was considered to be one of the better places in the Gulag, as long as Berzin was there. The rations were better, the wages higher and if you found a particularly big clump of gold, you could be freed before time. But Berzin could also be tough. They tell me, though I have no evidence from the Americans, that Dalstroi traded directly with the United States, exchanging gold for modern mining equipment. On one occasion, when some of the equipment was being unloaded, a skip fell into the waters of Navaego Bay and the prisoners tried to fish it out of the icy depths. One of the officials went over to Berzin and said: “The men are dying, trying to save the skip. What should we do?” Berzin asked a question: “What does a skip cost in gold rubles?” The man replied. Berzin asked another question: “What does it cost in gold rubles to get a prisoner out here?” The man answered. Berzin asked conclusively: “Then why do you ask?”
Berzin, Dalstroi’s first head, inspects habour construction work in Nagaevo Bay. Photo kindly made available by Magadan’s regional museum.
Eduard Petrovich Berzin looked kind and inviting, though those who failed to follow his plans would not agree. But Berzin was a pragmatist and stemmed from the old guard of party intellectuals. Photo kindly made available by Magadan’s regional museum.
The good life
Berzin had a Rolls Royce. It was his only real privilege. It was probably originally Felix Dzerzhinsky’s car. He had got it from Nadyezda Krupskaya, Lenin’s widow. The documentation is fading into the mists but a Rolls was not a common sight in the Soviet Union. Apart from that, Berzin had a wooden house, just next to the site of today’s theatre. Nothing to write home about today but it was luxury in Kolyma. Berzin appreciated the fine arts. From a trip to the United States, he had brought back a gramophone and on a later journey to Italy he brought records with Italian operas home to Kolyma. He had also traveled a few times to Europe, to England, to Holland and at least once to Italy. In other words, Berzin’s life was hardly extravagant but it was not modest either. In comparison with living standards in the Soviet Union, he was certainly among the elite. The downfall In 1937, the ”Great Purge” started in Moscow. Stalin purged everything and everyone he remotely suspected of opposition. The party, the army, educational institutions, technicians, specialists and diplomats, they were all purged, even while the “kulaks” were hunted down in the Ukraine and elsewhere. The whole system was falling apart. Berzin’s people were purged too and new officials were sent out to replace them. Berzin himself lost practically all his responsibilities. Rumour has it that he was called to Moscow to receive the Order of Lenin from Stalin himself. Berzin had completed the road to Seimcham and from 1932 to 1937, he had aimed at doubling gold production each and every year. Those were the grounds for his award but the truth is that it was now his turn to be purged and was therefore wanted in Moscow. That’s the rumour. And even if the truth is not quite like that, it is no less spectacular. The real story is that Berzin was given a holiday to Italy together with his family. He cleared his desk and sailed on the “Felix Dzerzhinsky” to Vladivostok from where he took the train to Moscow. Just outside Moscow he was arrested and half a year later, on 1 August 1938, he was executed in Lubianka, the NKVD headquarters. His family survived and his daughter died only recently. His son became a soldier and, in 1943, was reported missing on the front at Stalingrad. Next: Regime of Terror ![]()
Map showing the main camps in Kolyma, north of Magadan. It does not include all the camps in what is now Yahutsk, Chukotka and parts of Kamchatka, then all part of Kolyma. Graphic: Ivan Alexandrovich Panikarov.
Lubianka, headquarters of the NKVD, later to become the KGB. Today it is used by the FSB, Russia’s secret police. It was here that Berzin was executed on 1 August 1938. Photo: Jens Alstrup 2006.

To do:
Write out the line further down that has "±0.04 eV):".

Input:
'''
**Tautomeric equilibria (computed, gas phase, 298.15 K, machine-learned potential, ±2 kJ/mol)**

| tautomer A | tautomer B | ΔH (A to B) (kJ/mol) | ΔG (A to B) (kJ/mol) |
| --- | --- | --- | --- |
| Cc1cccc(C(O)=CBr)c1 | Cc1cccc(C(=O)CBr)c1 | -31.8 | -32.2 |
| Cc1cccc(C(O)=CC#N)c1 | Cc1cccc(C(=O)CC#N)c1 | -12.8 | -13.8 |
| Cc1cccc(C(O)=CC(C)(C)C)c1 | Cc1cccc(C(=O)CC(C)(C)C)c1 | -51.1 | -50.0 |
| Cc1cccc(C(O)=CC2CC2)c1 | Cc1cccc(C(=O)CC2CC2)c1 | -37.6 | -38.6 |
| Cc1cccc(C(O)=CCN)c1 | Cc1cccc(C(=O)CCN)c1 | -55.5 | -52.8 |
| Cc1cccc(C(O)=CCO)c1 | Cc1cccc(C(=O)CCO)c1 | -45.1 | -45.4 |
| Cc1cccc(C(O)=CCl)c1 | Cc1cccc(C(=O)CCl)c1 | -26.8 | -27.5 |
| Cc1cccc(C(O)=CF)c1 | Cc1cccc(C(=O)CF)c1 | -34.5 | -35.9 |

* * *

Heats of reaction (calculated, gas phase, 298.15 K, machine-learned potential, ±0.04 eV):

reaction	type	ΔH (eV)	Gibbs energy of reaction (eV)
CSc1ccc2cc(C=O)oc2c1 + nitric acid (O[N+](=O)[O-]) → CSc1cc2oc(C=O)cc2cc1[N+](=O)[O-] + water (O)	nitration of the aromatic ring with nitric acid	-1.015	-0.958

* * *

Heats of reaction (calculated, isolated molecules, 298.15 K, from a machine-learned potential, ±0.8 kcal/mol)

| reaction | type | heat of reaction (kcal/mol) |
| --- | --- | --- |
| COC(=O)c1n[nH]c(NC(=O)c2cc(CCO)cnc2Cl)c1OC + chlorine (ClCl) = COc1c(C(=O)OCCl)n[nH]c1NC(=O)c1cc(CCO)cnc1Cl + hydrogen chloride (Cl) | chlorination of a saturated carbon | -26.0 |
| CCC1CCCC(C#N)C(NO)SC1 + hydrogen peroxide (OO) = CCC1CCCC(C#N)C(NO)S(=O)C1 + water (O) | oxidation of the sulfur atom with hydrogen peroxide | -48.5 |
| CS(=O)(=O)CC=CC(=O)O + 1,3-butadiene (C=CC=C) = CS(=O)(=O)CC1CC=CCC1C(=O)O | Diels-Alder reaction with 1,3-butadiene | -39.3 |
| N#CCc1[nH]nc(C(F)(F)F)c1Cl + methane (C) = acetonitrile (CC#N) + Cc1[nH]nc(C(F)(F)F)c1Cl | exchange of groups with methane | -2.3 |
'''

Result:
Heats of reaction (calculated, gas phase, 298.15 K, machine-learned potential, ±0.04 eV):